To do:
Starting at the line with "5.186", write out the rest of the lines further down.

Input:
=====
## Na3ZBPO7 (P2_1/m), Z = V, Cr, Mn, Fe, Co, Ni and Cu (calculated, machine-learned potential, ±3 kJ/mol per atom)

compound	a (Å)	b (Å)	c (Å)	β (°)	Z–O distance (Å)	formation energy (kJ/mol)
Na3VBPO7	5.214	6.475	8.845	91.5	1.91	-3179
Na3CrBPO7	5.181	6.454	8.790	91.8	1.93	-3130
Na3MnBPO7	5.103	6.877	8.645	92.0	1.91	-3062
Na3FeBPO7	5.186	6.561	8.799	91.4	1.95	-2963
Na3CoBPO7	5.119	6.272	8.764	92.2	1.87	-2831
Na3NiBPO7	5.043	6.673	8.673	92.2	1.88	-2784
Na3CuBPO7	5.133	6.369	8.887	91.6	1.98	-2633

---

## Polymorphs of NaMg14BO16 (±20 kJ/mol)

a) Pmm2, 297.2 Å³ per formula unit, relative energy 0.0 kJ/mol; a = 8.129 Å, b = 8.617 Å, c = 4.242 Å
   Na: 6 O at 2.12–2.70 Å
   Mg: 6 O at 1.99–2.34 Å
   B: 3 O at 1.39–1.45 Å
   O: 4 to 6 Mg at 1.99–2.34 Å, 0 to 2 Na at 2.12–2.70 Å, 0 to 1 B at 1.39–1.45 Å
b) P1, 295.9 Å³ per formula unit, relative energy 99.4 kJ/mol; a = 4.230 Å, b = 8.232 Å, c = 8.499 Å, α = 90.0 °, β = 89.6 °, γ = 90.0 °
   Na: 6 O at 2.11–2.35 Å
   Mg: 5 to 6 O at 1.92–2.58 Å
   B: 4 O at 1.44–1.62 Å
   O: 4 to 6 Mg at 1.92–2.58 Å, 0 to 2 Na at 2.11–2.35 Å, 0 to 1 B at 1.44–1.62 Å

---

## Polymorphs of NaMg14BO15 (±7 meV/atom)

A) Pm, 297.6 Å³ per formula unit, energy above the lowest 1 meV/atom; a = 4.264 Å, b = 8.220 Å, c = 8.491 Å, β = 90.5 °
   Na: 5 O at 2.13–2.69 Å
   Mg: 4 to 6 O at 1.95–2.32 Å
   B: 4 O at 1.45–1.59 Å
   O: 4 to 6 Mg at 1.95–2.32 Å, 0 to 2 Na at 2.13–2.69 Å, 0 to 1 B at 1.45–1.59 Å

B) Pm, 295.0 Å³ per formula unit, energy above the lowest 0 meV/atom; a = 4.249 Å, b = 8.140 Å, c = 8.530 Å, β = 90.4 °
   Na: 6 O at 2.12–2.63 Å
   Mg: 4 to 6 O at 1.94–2.30 Å
   B: 3 O at 1.44–1.55 Å
   O: 4 to 6 Mg at 1.94–2.30 Å, 0 to 2 Na at 2.12–2.63 Å, 0 to 1 B at 1.44–1.55 Å

C) Pm, 299.1 Å³ per formula unit, energy above the lowest 30 meV/atom; a = 4.257 Å, b = 8.342 Å, c = 8.424 Å, β = 90.5 °
   Na: 5 O at 2.13–2.34 Å
   Mg: 3 to 6 O at 1.93–2.32 Å
   B: 4 O at 1.45–1.57 Å
   O: 4 to 6 Mg at 1.93–2.32 Å, 0 to 2 Na at 2.13–2.34 Å, 0 to 1 B at 1.45–1.57 Å
=====

Result:
Na3FeBPO7	5.186	6.561	8.799	91.4	1.95	-2963
Na3CoBPO7	5.119	6.272	8.764	92.2	1.87	-2831
Na3NiBPO7	5.043	6.673	8.673	92.2	1.88	-2784
Na3CuBPO7	5.133	6.369	8.887	91.6	1.98	-2633

---

## Polymorphs of NaMg14BO16 (±20 kJ/mol)

a) Pmm2, 297.2 Å³ per formula unit, relative energy 0.0 kJ/mol; a = 8.129 Å, b = 8.617 Å, c = 4.242 Å
   Na: 6 O at 2.12–2.70 Å
   Mg: 6 O at 1.99–2.34 Å
   B: 3 O at 1.39–1.45 Å
   O: 4 to 6 Mg at 1.99–2.34 Å, 0 to 2 Na at 2.12–2.70 Å, 0 to 1 B at 1.39–1.45 Å
b) P1, 295.9 Å³ per formula unit, relative energy 99.4 kJ/mol; a = 4.230 Å, b = 8.232 Å, c = 8.499 Å, α = 90.0 °, β = 89.6 °, γ = 90.0 °
   Na: 6 O at 2.11–2.35 Å
   Mg: 5 to 6 O at 1.92–2.58 Å
   B: 4 O at 1.44–1.62 Å
   O: 4 to 6 Mg at 1.92–2.58 Å, 0 to 2 Na at 2.11–2.35 Å, 0 to 1 B at 1.44–1.62 Å

---

## Polymorphs of NaMg14BO15 (±7 meV/atom)

A) Pm, 297.6 Å³ per formula unit, energy above the lowest 1 meV/atom; a = 4.264 Å, b = 8.220 Å, c = 8.491 Å, β = 90.5 °
   Na: 5 O at 2.13–2.69 Å
   Mg: 4 to 6 O at 1.95–2.32 Å
   B: 4 O at 1.45–1.59 Å
   O: 4 to 6 Mg at 1.95–2.32 Å, 0 to 2 Na at 2.13–2.69 Å, 0 to 1 B at 1.45–1.59 Å

B) Pm, 295.0 Å³ per formula unit, energy above the lowest 0 meV/atom; a = 4.249 Å, b = 8.140 Å, c = 8.530 Å, β = 90.4 °
   Na: 6 O at 2.12–2.63 Å
   Mg: 4 to 6 O at 1.94–2.30 Å
   B: 3 O at 1.44–1.55 Å
   O: 4 to 6 Mg at 1.94–2.30 Å, 0 to 2 Na at 2.12–2.63 Å, 0 to 1 B at 1.44–1.55 Å

C) Pm, 299.1 Å³ per formula unit, energy above the lowest 30 meV/atom; a = 4.257 Å, b = 8.342 Å, c = 8.424 Å, β = 90.5 °
   Na: 5 O at 2.13–2.34 Å
   Mg: 3 to 6 O at 1.93–2.32 Å
   B: 4 O at 1.45–1.57 Å
   O: 4 to 6 Mg at 1.93–2.32 Å, 0 to 2 Na at 2.13–2.34 Å, 0 to 1 B at 1.45–1.57 Å